Source code for elphick.mass_composition.utils.loader

import logging
from typing import Dict, Optional, List, Union, Iterable, Tuple

import numpy as np
import pandas as pd
from joblib import delayed
from tqdm import tqdm

Next comes a data listing. The page continues afterwards.
~~~
## Lowest-energy products of mixtures of solids, 0 K (calculated, machine-learned potential)

5 PdO + 2 Nb -> 5 Pd + Nb2O5   -324 ± 5 kcal/mol
LiI + PrI3: no products of lower energy found
NiI2 + DyI3: no products of lower energy found
CeS2 + ReS2: no products of lower energy found

---

ThBr4 + AuBr3: no products of lower energy found

3 IrS2 + 4 Cr = 3 Ir + 2 Cr2S3
Formation energies (kJ/mol): IrS2 -133; Cr 0; Ir 0; Cr2S3 -443.
ΔE = 3×(0) + 2×(-443) − 3×(-133) − 4×(0) = -487 ± 40 kJ/mol

Ac2O3 + Dy2O3: no products of lower energy found

2 IrCl3 + 3 Sr = 2 Ir + 3 SrCl2
Formation energies (kJ/mol): IrCl3 -256.87; Sr 0.00; Ir 0.00; SrCl2 -837.44.
ΔE = 2×(0.00) + 3×(-837.44) − 2×(-256.87) − 3×(0.00) ≈ -1999 ± 20 kJ/mol

-----

Crystal structures (calculated, from a machine-learned potential, ±0.7 kcal/mol per atom)

K2PrAuCl6
Space group Fm-3m (No. 225), 40 atoms in the conventional cell
Cell: a = 10.736 Å
K ×8 at 0.7500 0.2500 0.2500
Pr ×4 at 0.5000 0.5000 0.0000
Au ×4 at 0.0000 0.5000 0.0000
Cl ×24 at 0.7507 0.5000 0.0000
Volume 309.4 Å³ per formula unit, formation energy -425 kcal/mol

---

K2AuSbCl6
Space group Fm-3m (No. 225), 40 atoms in the conventional cell
Cell: a = 10.488 Å
K ×8 at 0.7500 0.7500 0.7500
Sb ×4 at 0.0000 0.5000 0.5000
Au ×4 at 0.5000 0.5000 0.5000
Cl ×24 at 0.7490 0.0000 0.5000
Volume 288.4 Å³ per formula unit, formation energy -281 kcal/mol

-----

# Relaxed crystal structures (calculated, ±0.07 eV/atom)

### Ba8In6O17
Space group C2/m (No. 12), 62 atoms in the conventional cell
Cell: a = 6.072 Å, b = 29.274 Å, c = 6.053 Å, β = 90.34 °
Ba ×8 at 0.7437 0.9317 0.2562; neighbours 10 O at 2.66–3.44 Å
Ba ×8 at 0.7560 0.7946 0.2357; neighbours 8 O at 2.60–3.47 Å
In ×8 at 0.7706 0.6402 0.2737; neighbours 5 O at 2.02–2.17 Å
In ×4 at 0.2367 0.0000 0.2362; neighbours 5 O at 2.02–2.15 Å
O ×2 at 0.0000 0.5000 0.0000; neighbours 2 In at 2.15 Å, 4 Ba at 2.93 Å
O ×8 at 0.6850 0.7076 0.1963; neighbours 1 In at 2.09 Å, 5 Ba at 2.60–3.47 Å
O ×4 at 0.5000 0.8630 0.0000; neighbours 2 In at 2.17 Å, 4 Ba at 2.90–2.93 Å
O ×8 at 0.8082 0.5681 0.3043; neighbours 2 In at 2.08–2.13 Å, 4 Ba at 2.66–3.44 Å
O ×4 at 0.5000 0.8418 0.5000; neighbours 2 In at 2.02 Å, 4 Ba at 2.63–3.36 Å
O ×2 at 0.5000 0.5000 0.0000; neighbours 2 In at 2.02 Å, 4 Ba at 2.98 Å
O ×4 at 0.0000 0.8661 0.5000; neighbours 2 In at 2.15 Å, 4 Ba at 2.87–3.02 Å
O ×2 at 0.5000 0.5000 0.5000; neighbours 2 In at 2.15 Å, 4 Ba at 2.93 Å
Volume 538.0 Å³ per formula unit, formation energy −2.388 eV/atom

### YUCu4Si4
Space group P4/mmm (No. 123), 10 atoms in the conventional cell
Cell: a = 3.953 Å, c = 9.930 Å
Y ×1 at 0.0000 0.0000 0.5000; neighbours 8 Si at 3.03 Å, 8 Cu at 3.16 Å, 4 Y at 3.95 Å
U ×1 at 0.5000 0.5000 0.0000; neighbours 10 Si at 3.03–3.79 Å, 8 Cu at 3.19 Å, 4 U at 3.95 Å
Cu ×4 at 0.5000 0.0000 0.2517; neighbours 4 Si at 2.36–2.39 Å, 4 Cu at 2.80 Å, 2 Y at 3.16 Å, 2 U at 3.19 Å
Si ×2 at 0.0000 0.0000 0.1172; neighbours 1 Si at 2.33 Å, 4 Cu at 2.39 Å, 4 U at 3.03 Å
Si ×2 at 0.5000 0.5000 0.6180; neighbours 1 Si at 2.34 Å, 4 Cu at 2.36 Å, 4 Y at 3.03 Å, 1 U at 3.79 Å
Volume 155.2 Å³ per formula unit, formation energy −0.527 eV/atom

### PmCl2
Space group P4_2/mnm (No. 136), 6 atoms in the conventional cell
Cell: a = 6.664 Å, c = 4.502 Å
Pm ×2 at 0.0000 0.0000 0.0000; neighbours 6 Cl at 2.88–2.90 Å
Cl ×4 at 0.3058 0.3058 0.0000; neighbours 3 Pm at 2.88–2.90 Å
Volume 100.0 Å³ per formula unit, formation energy −2.429 eV/atom
~~~

from elphick.mass_composition import MassComposition
from elphick.mass_composition.utils.interp import _upsample_grid_by_factor
from elphick.mass_composition.utils.parallel import TqdmParallel
from elphick.mass_composition.utils.pd_utils import column_prefix_counts, column_prefixes

logger = logging.getLogger(__name__)

[docs]def create_mass_composition(stream_data: Tuple[Union[int, str], pd.DataFrame], interval_edges: Optional[Union[Iterable, int]] = None) -> Tuple[ Union[int, str], MassComposition]: stream, data = stream_data res = None try: if interval_edges is not None: res = stream, MassComposition(data=data, name=stream).resample_1d(interval_edges=interval_edges) else: res = stream, MassComposition(data=data, name=stream) except Exception as e: logger.error(f"Error creating MassComposition object for {stream}: {e}") return res
[docs]def streams_from_dataframe(df: pd.DataFrame, mc_name_col: Optional[str] = None, interval_edges: Optional[Union[Iterable, int]] = None, n_jobs=1) -> Dict[str, MassComposition]: """Objects from a DataFrame Args: df: The DataFrame mc_name_col: The column specified contains the names of objects to create. If None the DataFrame is assumed to be wide and the mc objects will be extracted from column prefixes. interval_edges: The values of the new grid (interval edges). If an int, will up-sample by that factor, for example the value of 10 will automatically define edges that create 10 x the resolution (up-sampled). Applicable only to 1d interval indexes. n_jobs: The number of parallel jobs to run. If -1, will use all available cores. Returns: """ stream_data: Dict[str, pd.DataFrame] = {} index_names: List[str] = [] if mc_name_col: logger.debug("Creating MassComposition objects by name column.") if mc_name_col in df.index.names: index_names = df.index.names df.reset_index(mc_name_col, inplace=True) if mc_name_col not in df.columns: raise KeyError(f'{mc_name_col} is not in the columns or indexes.') names = df[mc_name_col].unique() for obj_name in tqdm(names, desc='Preparing MassComposition data'): stream_data[obj_name] = df.query(f'{mc_name_col} == @obj_name')[ [col for col in df.columns if col != mc_name_col]] if index_names: # reinstate the index on the original dataframe df.reset_index(inplace=True) df.set_index(index_names, inplace=True) else: logger.debug("Creating MassComposition objects by column prefixes.") # wide case - find prefixes where there are at least 3 columns prefix_counts = column_prefix_counts(df.columns) prefix_cols = column_prefixes(df.columns) for prefix, n in tqdm(prefix_counts.items(), desc='Preparing MassComposition data by column prefixes'): if n >= 3: # we need at least 3 columns to create a MassComposition object"Creating object for {prefix}") cols = prefix_cols[prefix] stream_data[prefix] = df[[col for col in df.columns if col in cols]].rename( columns={col: col.replace(f'{prefix}_', '') for col in df.columns}) if interval_edges is not None: logger.debug("Resampling MassComposition objects to new interval edges.") # unify the edges - this will also interp missing grades if not isinstance(df.index, pd.IntervalIndex): raise NotImplementedError(f"The index `{df.index}` of the dataframe is not a pd.Interval. " f" Only 1D interval indexes are valid") if isinstance(interval_edges, int): all_edges = [] for strm_data in stream_data.values(): all_edges.extend(list(np.sort(np.unique(list(strm_data.index.left) + list(strm_data.index.right))))) all_edges = list(set(all_edges)) all_edges.sort() indx = pd.IntervalIndex.from_arrays(left=all_edges[0:-1], right=all_edges[1:]) interval_edges = _upsample_grid_by_factor(indx=indx, factor=interval_edges) with TqdmParallel(desc="Creating MassComposition objects", n_jobs=n_jobs, prefer=None, total=len(stream_data)) as p: res = p(delayed(create_mass_composition)(stream_data, interval_edges) for stream_data in stream_data.items()) res = dict(res) return res